Task:
Write out the material below again, unchanged.

Data:
+++
Crystal structures (calculated, ±1.2 kcal/mol per atom)

### VO2
Space group P2_1/c (No. 14), 12 atoms in the conventional cell
Cell: a = 2.873 Å, b = 4.710 Å, c = 9.641 Å, β = 92.93 °
V ×4 at 0.2155 0.5160 0.8665; neighbours 6 O at 1.78–2.08 Å, 2 V at 2.87 Å
O ×4 at 0.7407 0.7020 0.9591; neighbours 3 V at 1.88–1.97 Å
O ×4 at 0.7728 0.1896 0.2792; neighbours 3 V at 1.78–2.08 Å
Volume 32.6 Å³ per formula unit, formation energy -166 kcal/mol

### CP2N3Cl5
Space group Pbca (No. 61), 176 atoms in the conventional cell
Cell: a = 7.674 Å, b = 29.051 Å, c = 16.558 Å
P ×8 at 0.2373 0.2282 0.6128; neighbours 2 N at 1.58–1.61 Å, 2 Cl at 1.98 Å
P ×8 at 0.7591 0.4578 0.3349; neighbours 2 N at 1.58–1.60 Å, 2 Cl at 1.98 Å
P ×8 at 0.7366 0.3138 0.5319; neighbours 2 N at 1.59–1.61 Å, 2 Cl at 1.98 Å
P ×8 at 0.2209 0.4500 0.6669; neighbours 2 N at 1.58–1.60 Å, 2 Cl at 1.98 Å
C ×8 at 0.9799 0.3175 0.0629; neighbours 2 N at 1.32 Å, 1 Cl at 1.74 Å
C ×8 at 0.4791 0.4997 0.8874; neighbours 2 N at 1.32 Å, 1 Cl at 1.74 Å
N ×8 at 0.5333 0.4574 0.8738; neighbours 1 C at 1.32 Å, 1 P at 1.60 Å
N ×8 at 0.0513 0.5403 0.6245; neighbours 1 C at 1.32 Å, 1 P at 1.60 Å
N ×8 at 0.3328 0.2195 0.5293; neighbours 2 P at 1.58 Å
N ×8 at 0.4568 0.6701 0.4923; neighbours 1 C at 1.32 Å, 1 P at 1.61 Å
N ×8 at 0.4535 0.7062 0.6232; neighbours 1 C at 1.32 Å, 1 P at 1.61 Å
N ×8 at 0.8246 0.0052 0.3077; neighbours 2 P at 1.58 Å
Cl ×8 at 0.7713 0.5024 0.5706; neighbours 1 C at 1.74 Å
Cl ×8 at 0.2232 0.2149 0.3597; neighbours 1 P at 1.98 Å
Cl ×8 at 0.3596 0.0893 0.0928; neighbours 1 P at 1.98 Å
Cl ×8 at 0.2315 0.6631 0.9197; neighbours 1 C at 1.74 Å
Cl ×8 at 0.8807 0.2067 0.7950; neighbours 1 P at 1.98 Å
Cl ×8 at 0.7190 0.2952 0.8661; neighbours 1 P at 1.98 Å
Cl ×8 at 0.8771 0.1302 0.0527; neighbours 1 P at 1.98 Å
Cl ×8 at 0.1000 0.0742 0.5889; neighbours 1 P at 1.99 Å
Cl ×8 at 0.1919 0.0909 0.2618; neighbours 1 P at 1.98 Å
Cl ×8 at 0.2685 0.0853 0.7573; neighbours 1 P at 1.98 Å
Volume 230.7 Å³ per formula unit, formation energy -109 kcal/mol

### TlPrP2Se6
Space group P2_1/c (No. 14), 40 atoms in the conventional cell
Cell: a = 12.212 Å, b = 7.684 Å, c = 11.758 Å, β = 109.61 °
Pr ×4 at 0.6506 0.1032 0.4055; neighbours 9 Se at 3.04–3.37 Å
Tl ×4 at 0.8706 0.9092 0.1237; neighbours 8 Se at 3.25–3.65 Å
P ×4 at 0.3219 0.0975 0.2543; neighbours 3 Se at 2.17–2.20 Å, 1 P at 2.22 Å
P ×4 at 0.7944 0.3820 0.2332; neighbours 3 Se at 2.15–2.18 Å, 1 P at 2.22 Å
Se ×4 at 0.8747 0.2866 0.4170; neighbours 1 P at 2.18 Å, 1 Pr at 3.04 Å, 2 Tl at 3.38–3.43 Å
Se ×4 at 0.6723 0.1849 0.1326; neighbours 1 P at 2.18 Å, 2 Pr at 3.06–3.37 Å, 1 Tl at 3.25 Å
Se ×4 at 0.5516 0.4724 0.3161; neighbours 1 P at 2.20 Å, 2 Pr at 3.09–3.12 Å
Se ×4 at 0.7901 0.7925 0.3617; neighbours 1 P at 2.17 Å, 1 Pr at 3.08 Å, 2 Tl at 3.29–3.38 Å
Se ×4 at 0.4094 0.1924 0.4384; neighbours 1 P at 2.19 Å, 2 Pr at 3.16–3.17 Å, 1 Tl at 3.65 Å
Se ×4 at 0.8963 0.4846 0.1304; neighbours 1 P at 2.15 Å, 2 Tl at 3.28–3.36 Å, 1 Pr at 3.34 Å
Volume 259.8 Å³ per formula unit, formation energy -176 kcal/mol

### PrH12N3O15
Space group P-1 (No. 2), 62 atoms in the conventional cell
Cell: a = 6.653 Å, b = 9.135 Å, c = 11.653 Å, α = 68.23 °, β = 88.42 °, γ = 70.03 °
Pr ×2 at 0.6928 0.9029 0.2751; neighbours 10 O at 2.42–2.71 Å
H ×2 at 0.6984 0.0322 0.4892; neighbours 1 O at 0.97 Å
H ×2 at 0.8916 0.8613 0.5270; neighbours 1 O at 0.98 Å
H ×2 at 0.8899 0.1606 0.2715; neighbours 1 O at 0.98 Å
H ×2 at 0.8794 0.1751 0.1324; neighbours 1 O at 0.98 Å
+++

Answer:
Crystal structures (calculated, ±1.2 kcal/mol per atom)

### VO2
Space group P2_1/c (No. 14), 12 atoms in the conventional cell
Cell: a = 2.873 Å, b = 4.710 Å, c = 9.641 Å, β = 92.93 °
V ×4 at 0.2155 0.5160 0.8665; neighbours 6 O at 1.78–2.08 Å, 2 V at 2.87 Å
O ×4 at 0.7407 0.7020 0.9591; neighbours 3 V at 1.88–1.97 Å
O ×4 at 0.7728 0.1896 0.2792; neighbours 3 V at 1.78–2.08 Å
Volume 32.6 Å³ per formula unit, formation energy -166 kcal/mol

### CP2N3Cl5
Space group Pbca (No. 61), 176 atoms in the conventional cell
Cell: a = 7.674 Å, b = 29.051 Å, c = 16.558 Å
P ×8 at 0.2373 0.2282 0.6128; neighbours 2 N at 1.58–1.61 Å, 2 Cl at 1.98 Å
P ×8 at 0.7591 0.4578 0.3349; neighbours 2 N at 1.58–1.60 Å, 2 Cl at 1.98 Å
P ×8 at 0.7366 0.3138 0.5319; neighbours 2 N at 1.59–1.61 Å, 2 Cl at 1.98 Å
P ×8 at 0.2209 0.4500 0.6669; neighbours 2 N at 1.58–1.60 Å, 2 Cl at 1.98 Å
C ×8 at 0.9799 0.3175 0.0629; neighbours 2 N at 1.32 Å, 1 Cl at 1.74 Å
C ×8 at 0.4791 0.4997 0.8874; neighbours 2 N at 1.32 Å, 1 Cl at 1.74 Å
N ×8 at 0.5333 0.4574 0.8738; neighbours 1 C at 1.32 Å, 1 P at 1.60 Å
N ×8 at 0.0513 0.5403 0.6245; neighbours 1 C at 1.32 Å, 1 P at 1.60 Å
N ×8 at 0.3328 0.2195 0.5293; neighbours 2 P at 1.58 Å
N ×8 at 0.4568 0.6701 0.4923; neighbours 1 C at 1.32 Å, 1 P at 1.61 Å
N ×8 at 0.4535 0.7062 0.6232; neighbours 1 C at 1.32 Å, 1 P at 1.61 Å
N ×8 at 0.8246 0.0052 0.3077; neighbours 2 P at 1.58 Å
Cl ×8 at 0.7713 0.5024 0.5706; neighbours 1 C at 1.74 Å
Cl ×8 at 0.2232 0.2149 0.3597; neighbours 1 P at 1.98 Å
Cl ×8 at 0.3596 0.0893 0.0928; neighbours 1 P at 1.98 Å
Cl ×8 at 0.2315 0.6631 0.9197; neighbours 1 C at 1.74 Å
Cl ×8 at 0.8807 0.2067 0.7950; neighbours 1 P at 1.98 Å
Cl ×8 at 0.7190 0.2952 0.8661; neighbours 1 P at 1.98 Å
Cl ×8 at 0.8771 0.1302 0.0527; neighbours 1 P at 1.98 Å
Cl ×8 at 0.1000 0.0742 0.5889; neighbours 1 P at 1.99 Å
Cl ×8 at 0.1919 0.0909 0.2618; neighbours 1 P at 1.98 Å
Cl ×8 at 0.2685 0.0853 0.7573; neighbours 1 P at 1.98 Å
Volume 230.7 Å³ per formula unit, formation energy -109 kcal/mol

### TlPrP2Se6
Space group P2_1/c (No. 14), 40 atoms in the conventional cell
Cell: a = 12.212 Å, b = 7.684 Å, c = 11.758 Å, β = 109.61 °
Pr ×4 at 0.6506 0.1032 0.4055; neighbours 9 Se at 3.04–3.37 Å
Tl ×4 at 0.8706 0.9092 0.1237; neighbours 8 Se at 3.25–3.65 Å
P ×4 at 0.3219 0.0975 0.2543; neighbours 3 Se at 2.17–2.20 Å, 1 P at 2.22 Å
P ×4 at 0.7944 0.3820 0.2332; neighbours 3 Se at 2.15–2.18 Å, 1 P at 2.22 Å
Se ×4 at 0.8747 0.2866 0.4170; neighbours 1 P at 2.18 Å, 1 Pr at 3.04 Å, 2 Tl at 3.38–3.43 Å
Se ×4 at 0.6723 0.1849 0.1326; neighbours 1 P at 2.18 Å, 2 Pr at 3.06–3.37 Å, 1 Tl at 3.25 Å
Se ×4 at 0.5516 0.4724 0.3161; neighbours 1 P at 2.20 Å, 2 Pr at 3.09–3.12 Å
Se ×4 at 0.7901 0.7925 0.3617; neighbours 1 P at 2.17 Å, 1 Pr at 3.08 Å, 2 Tl at 3.29–3.38 Å
Se ×4 at 0.4094 0.1924 0.4384; neighbours 1 P at 2.19 Å, 2 Pr at 3.16–3.17 Å, 1 Tl at 3.65 Å
Se ×4 at 0.8963 0.4846 0.1304; neighbours 1 P at 2.15 Å, 2 Tl at 3.28–3.36 Å, 1 Pr at 3.34 Å
Volume 259.8 Å³ per formula unit, formation energy -176 kcal/mol

### PrH12N3O15
Space group P-1 (No. 2), 62 atoms in the conventional cell
Cell: a = 6.653 Å, b = 9.135 Å, c = 11.653 Å, α = 68.23 °, β = 88.42 °, γ = 70.03 °
Pr ×2 at 0.6928 0.9029 0.2751; neighbours 10 O at 2.42–2.71 Å
H ×2 at 0.6984 0.0322 0.4892; neighbours 1 O at 0.97 Å
H ×2 at 0.8916 0.8613 0.5270; neighbours 1 O at 0.98 Å
H ×2 at 0.8899 0.1606 0.2715; neighbours 1 O at 0.98 Å
H ×2 at 0.8794 0.1751 0.1324; neighbours 1 O at 0.98 Å